LEVI: oh you work here? since when? Why did I just see you here?
PRINCE: ah, I'll start now,
LEVI: Is that so? are you the one who fixed my car?
PRINCE: yeah, ah thank you, it's because of you that I thought of doing this, because you told me to think about what I can do to help them Dad, I mean I'm confident in fixing and repairing cars so yeah , but it's just the beginning, I'm going to study first so I know more about how to handle our business
LEVI: that's great to hear, I'm so happy for you
PRINCE: I just have a favor, can you please don't tell this to Daddy or anyone?
Levi: why? Are you shy? It's not embarrassing to be a mechanic, and do you know I was 17 years old when my brother and I started to open a Cafe, I was still very young and didn't know anything about things, but because of them I learned, so don't be shy about your work
PRINCE: I'm not ashamed, I just don't want to let Dad know because they might be surprised
LEVI: Is that so? Okay fine, I'll keep it a secret

After they talked, Levi immediately went home to their house and their day ended just like that,


Prince woke up early to go to his Uncle's garage before going to school, while driving to the garage his Dad suddenly called him.

PRINCE: Hello Pa, why?
PETE: You left early son, why didn't you tell me? Are you going to school right away?
PRINCE: huh? ah y-yes I'm going in, why?
PETE: Is that so? be careful, by the way, your Dad and I have a business trip with Levi's parents, we leave at 12pm tonight so you might not be able to catch up with us when you get home,
PRINCE: Is that so?
PETE: yes, it's a 1 week business trip, so if you want to go there first, go to Phoenix so you can have someone with you or if you want to go to your Tito Chai, it's in the garage so he might not be able to take care of you either
PRINCE: no more, I'm fine,
PETE: okay, put it down, be careful,
PRINCE: you too, (he ended the call and continued driving)

In the garage...

PRINCE: Good morning, Uncle
CHAI: good morning too, yes, by the way, did your parents tell you that they have a 1 week business trip, with Levi's parents?
PRINCE: Yes, Papa just called me
CHAI: that's good, then you can stay here for a week or you can go home and be with Phoenix, it's up to you as long as you need anything just call me
PRINCE: Are you leaving too?
CHAI: no i just have a meeting to attend to, so yeah, make sure you won't be late for your class, understand?
PRINCE: yes,
CHAI: Alright, I'm leaving,

At OSWALD's House....

Levi went down to the kitchen where his Papa was cooking while his Daddy was reading the newspaper.

LEVI: Dad, Pa, good morning,
KAMOL/KIM: good morning too
LEVI: So what's for our breakfast?
KIM: sausage and veggie salad,

While they were eating, Levi's older brothers came down from their room.

LUCAS: good morning everyone
LIAM: good morning, Dad, Pa,
KAMOL/KIM: good morning
KIM: Sit down, I'll prepare you something to eat
LUCAS: I'll get ready,
KIM: All right
LIAM: my baby how's your sleep?
LEVI: It's okay, eat now Brother
KIM: yes Lucas, Liam, you take care of your brother first, we have a 1 week business trip with Prince's parents
LEVI: again? you're always not here at home,
KAMOL: you know that we're doing this for you and for your brothers right?

Levi nodded but didn't say anything more,

KIM: Alright, we're going to get ready, Lucas, Liam is your brother
LIAM: Yes,
LUCAS: Lev, go ahead and eat so we can go inside,

The siblings are on their way to take him to school, but during the trip, Levi is quiet, his older brothers notice that, so they try to cheer him up.

LEVI: Brother Liam, let's go to the Cafe first,
LIAM: won't you be caught yet?
LUCAS: All right Brother, let's leave him alone

After arriving at the Cafe, Levi entered immediately and went up to the Cafe's rooftop, his older brothers let him because they knew he preferred to be alone.

ZANE: Kuya Lucas, Kuya Liam, was Levi the one who went up to the rooftop?
LIAM: yeah
ZANE: I'll just go see him
LUCAS: I don't think that's a good idea

After saying that, Lucas and Liam started serving orders.

ZANE: why? (this is a surprising question)
MILES: Levi goes to the rooftop every time he wants to be alone,
PHAN: and that only means he has a problem
ZANE: what is that?
NOAH: same problem, problems of the rich,
ZANE: what is that?
NOAH: Levi is still young, his older brothers always take care of him although he has parents but he is closer to his older brothers because of that
ZANE: why? I mean---
MILES: their parents are always as busy with their business, just out of the country trips, business trips and what not,
NOAH: Lucas was like that before, he always sulked at his parents when Levi was left with them, until he got used to it because their Big Brother Liam was also there to help him,
PHAN: Kuya Liam, Kuya Lucas and Levi looks so strong on the outside especially Levi, he looks so strong and brave but on the inside he is so weak, that's why it's good that his Kuyas are there to help him, we, we are here to please him,
NOAH: Let's just leave Lev alone, he'll be okay, he'll just come down when he's okay

After saying that it was back to their work, Zane went up to the rooftop with juice and gave it to Levi.

LEVI: others think that because we are rich and we have everything, we are happy, what they don't know is that we are hurting and struggling, because we are only human, I am happy with my brothers, like Kuya Noah, Miles, Phan, you, I'm happy because of you, and that's why I've never asked for anything else in my whole life if I can't be with my parents for a long time, to be with them eating, sleeping, because they're always busy, they'll just come home and then leave, sometimes not yet,
ZANE: I was just a child when I lost my parents, so I don't really know what it feels like to have parents, that's why sometimes I'm jealous of children who still have whole families because they still get to be with their parents even though for a while while it's not anymore, and no matter what I do I won't see them again, so I understand how you feel, that's okay, you're lucky because your family is still intact, you can be with them anytime or visit where they are, right now just think about all the sacrifices and hardships they are doing for you and your older brothers
LEVI: you're right, you know, it's our drama,
ZANE: yes you are right
LEVI: and we'll be late too
ZANE: wait, yes, let's go

The two quickly ran downstairs to enter.

Pasted in at this point: a table of results
/*
Crystal structures (calculated, ±0.03 eV/atom)

### BaEuInNbO6
Space group F-43m (No. 216), 40 atoms in the conventional cell
Cell: a = 8.188 Å
Ba ×4 at 0.2500 0.7500 0.2500; neighbours 12 O at 2.90 Å
Eu ×4 at 0.7500 0.7500 0.2500; neighbours 12 O at 2.90 Å
Nb ×4 at 0.0000 0.0000 0.0000; neighbours 6 O at 1.97 Å
In ×4 at 0.0000 0.0000 0.5000; neighbours 6 O at 2.12 Å
O ×24 at 0.7592 0.0000 0.0000; neighbours 1 Nb at 1.97 Å, 1 In at 2.12 Å, 2 Ba at 2.90 Å, 2 Eu at 2.90 Å
Volume 137.3 Å³ per formula unit, formation energy -2.922 eV/atom
Same arrangement of atoms: NaSrYWO6, NaBaCeSbO6, KPrGdGeO6, NaBaBiWO6

### BaEuInWO6
Space group P1 (No. 1), 10 atoms in the conventional cell
Cell: a = 5.724 Å, b = 5.735 Å, c = 5.738 Å, α = 119.15 °, β = 119.17 °, γ = 91.21 °
Ba ×1 at 0.2492 0.7476 0.4969; neighbours 12 O at 2.68–3.14 Å
Eu ×1 at 0.7490 0.2628 0.5088; neighbours 12 O at 2.60–3.22 Å
In ×1 at 0.9988 0.9996 0.0002; neighbours 6 O at 2.13–2.16 Å
W ×1 at 0.5000 0.4995 0.9992; neighbours 6 O at 1.90–2.02 Å
O ×1 at 0.2126 0.6981 0.9800; neighbours 1 W at 2.01 Å, 1 In at 2.13 Å, 2 Eu at 2.60–3.17 Å, 2 Ba at 2.74–3.02 Å
O ×1 at 0.7685 0.2838 0.9822; neighbours 1 W at 2.00 Å, 1 In at 2.13 Å, 2 Eu at 2.61–3.14 Å, 2 Ba at 2.74–3.04 Å
O ×1 at 0.7273 0.7998 0.0584; neighbours 1 W at 1.92 Å, 1 In at 2.16 Å, 2 Eu at 2.60–3.22 Å, 2 Ba at 2.90–2.96 Å
O ×1 at 0.2786 0.2227 0.9714; neighbours 1 W at 1.90 Å, 1 In at 2.15 Å, 2 Ba at 2.68–3.14 Å, 2 Eu at 2.83–3.01 Å
O ×1 at 0.7255 0.7094 0.4864; neighbours 1 W at 2.02 Å, 1 In at 2.13 Å, 2 Eu at 2.63–3.11 Å, 2 Ba at 2.77–2.97 Å
O ×1 at 0.2904 0.2767 0.5162; neighbours 1 W at 2.00 Å, 1 In at 2.14 Å, 2 Eu at 2.65–3.08 Å, 2 Ba at 2.77–2.98 Å
Volume 135.2 Å³ per formula unit, formation energy -2.613 eV/atom

### KBaEuWO6
Space group P4_2/mmc (No. 131), 20 atoms in the conventional cell
Cell: a = 5.929 Å, c = 8.392 Å
K ×2 at 0.0000 0.0000 0.2500; neighbours 12 O at 2.97–3.01 Å
Ba ×2 at 0.5000 0.5000 0.7500; neighbours 12 O at 2.93–2.97 Å
Eu ×2 at 0.5000 0.0000 0.5000; neighbours 6 O at 2.27 Å
W ×2 at 0.5000 0.0000 0.0000; neighbours 6 O at 1.92 Å
O ×8 at 0.2770 0.7647 0.0000; neighbours 1 W at 1.92 Å, 1 Eu at 2.27 Å, 2 Ba at 2.93 Å, 2 K at 3.01 Å
O ×4 at 0.5000 0.0000 0.7713; neighbours 1 W at 1.92 Å, 1 Eu at 2.28 Å, 2 Ba at 2.97 Å, 2 K at 2.97 Å
Volume 147.5 Å³ per formula unit, formation energy -2.855 eV/atom
Same arrangement of atoms: KSrPrMnO6, KBaLaSeO6, BaSrCoPrO6, KBaPrBiO6

### KBaEuWO6
Space group F-43m (No. 216), 40 atoms in the conventional cell
Cell: a = 8.383 Å
K ×4 at 0.7500 0.7500 0.2500; neighbours 12 O at 2.97 Å
Ba ×4 at 0.7500 0.7500 0.7500; neighbours 12 O at 2.97 Å
Eu ×4 at 0.5000 0.5000 0.0000; neighbours 6 O at 2.27 Å
W ×4 at 0.5000 0.0000 0.0000; neighbours 6 O at 1.92 Å
O ×24 at 0.7710 0.5000 0.0000; neighbours 1 W at 1.92 Å, 1 Eu at 2.27 Å, 2 K at 2.97 Å, 2 Ba at 2.97 Å
Volume 147.3 Å³ per formula unit, formation energy -2.851 eV/atom
Same arrangement of atoms: SrInHfNbO6, SrZrSnVO6, KCaDySeO6, SrLaFeBiO6

### BaLaEuSbO6
Space group P-1 (No. 2), 20 atoms in the conventional cell
Cell: a = 6.012 Å, b = 6.026 Å, c = 8.503 Å, α = 89.55 °, β = 89.34 °, γ = 89.84 °
Ba ×2 at 0.4950 0.4774 0.2494; neighbours 11 O at 2.68–3.56 Å
La ×1 at 0.0000 0.5000 0.0000; neighbours 6 O at 2.36–2.37 Å
La ×1 at 0.5000 0.0000 0.5000; neighbours 6 O at 2.35–2.38 Å
Eu ×2 at 0.0102 0.9679 0.2529; neighbours 8 O at 2.55–3.20 Å
Sb ×1 at 0.5000 0.0000 0.0000; neighbours 6 O at 1.98–2.00 Å
*/
(end of the data)

End of Chapter 5

How A Good Guy Fell In Love with a Bad Guy (COMPLETED)Where stories live. Discover now